Copy the lines further on exactly.

Crystal structures of Ag7NbS6 (computed, ±9 kJ/mol)

1) P1, 284.7 Å³ per formula unit, energy above the lowest 17.7 kJ/mol; a = 7.293 Å, b = 7.304 Å, c = 7.315 Å, α = 62.9 °, β = 60.8 °, γ = 60.8 °
   Nb: 4 S at 2.28–2.33 Å
   Ag: 3 to 4 S at 2.49–3.01 Å
   S: 3 to 7 Ag at 2.49–3.01 Å, 0 to 1 Nb at 2.28–2.33 Å

2) Pc, 282.4 Å³ per formula unit, energy above the lowest 0.0 kJ/mol; a = 7.324 Å, b = 7.391 Å, c = 12.687 Å, β = 124.7 °
   Nb: 4 S at 2.29–2.33 Å
   Ag: 3 to 4 S at 2.47–3.17 Å
   S: 3 to 7 Ag at 2.47–3.17 Å, 0 to 1 Nb at 2.29–2.33 Å

Crystal structures of Ag7NbS6 (computed, ±9 kJ/mol)

1) P1, 284.7 Å³ per formula unit, energy above the lowest 17.7 kJ/mol; a = 7.293 Å, b = 7.304 Å, c = 7.315 Å, α = 62.9 °, β = 60.8 °, γ = 60.8 °
   Nb: 4 S at 2.28–2.33 Å
   Ag: 3 to 4 S at 2.49–3.01 Å
   S: 3 to 7 Ag at 2.49–3.01 Å, 0 to 1 Nb at 2.28–2.33 Å

2) Pc, 282.4 Å³ per formula unit, energy above the lowest 0.0 kJ/mol; a = 7.324 Å, b = 7.391 Å, c = 12.687 Å, β = 124.7 °
   Nb: 4 S at 2.29–2.33 Å
   Ag: 3 to 4 S at 2.47–3.17 Å
   S: 3 to 7 Ag at 2.47–3.17 Å, 0 to 1 Nb at 2.29–2.33 Å